Gift of Shakti

-- calculated results --
## Crystal structure (computed, ±0.03 eV per atom)

### LiV2P5O15
Space group Pc (No. 7), 46 atoms in the conventional cell
Cell: a = 5.228 Å, b = 8.361 Å, c = 13.300 Å, β = 107.31 °
Li ×2; neighbours 5 O at 1.97–2.25 Å
V ×2; neighbours 6 O at 2.03–2.19 Å
V ×2; neighbours 6 O at 2.04–2.19 Å
P ×2; neighbours 4 O at 1.48–1.61 Å
P ×2; neighbours 4 O at 1.46–1.58 Å
P ×2; neighbours 4 O at 1.48–1.61 Å
P ×2; neighbours 4 O at 1.46–1.58 Å
P ×2; neighbours 4 O at 1.48–1.60 Å
O ×2; neighbours 1 P at 1.49 Å, 1 Li at 2.00 Å, 1 V at 2.12 Å
O ×2; neighbours 1 P at 1.48 Å, 1 V at 2.15 Å, 1 Li at 2.25 Å
O ×2; neighbours 1 P at 1.50 Å, 2 V at 2.11–2.19 Å
O ×2; neighbours 2 P at 1.58–1.61 Å
O ×2; neighbours 1 P at 1.48 Å, 1 V at 2.13 Å
O ×2; neighbours 1 P at 1.46 Å, 1 V at 2.03 Å
O ×2; neighbours 2 P at 1.58–1.60 Å
O ×2; neighbours 2 P at 1.57 Å
O ×2; neighbours 2 P at 1.58–1.61 Å
O ×2; neighbours 1 P at 1.46 Å, 1 V at 2.04 Å
O ×2; neighbours 1 P at 1.49 Å, 1 Li at 2.06 Å, 1 V at 2.16 Å
O ×2; neighbours 2 P at 1.58–1.60 Å
O ×2; neighbours 1 P at 1.50 Å, 2 V at 2.12–2.19 Å
O ×2; neighbours 1 P at 1.49 Å, 1 Li at 1.97 Å, 1 V at 2.17 Å
O ×2; neighbours 1 P at 1.48 Å, 1 Li at 2.00 Å, 1 V at 2.13 Å
Volume 277.5 Å³ per formula unit, formation energy -56.67 eV per formula unit

-----

Crystal structures of Li9Mn20O40 (computed, from a machine-learned potential, ±7 meV/atom)

A) P1, 690.0 Å³ per formula unit, energy above the lowest 0 meV/atom
   Li: 4 O at 1.89–2.01 Å
   Mn: 6 O at 1.85–2.19 Å, 0 to 2 Mn at 2.80–2.81 Å
   O: 3 Mn at 1.85–2.19 Å, 0 to 1 Li at 1.89–2.01 Å

B) P1, 685.3 Å³ per formula unit, energy above the lowest 1 meV/atom
   Li: 4 O at 1.89–2.00 Å
   Mn: 6 O at 1.86–2.18 Å, 0 to 2 Mn at 2.79–2.82 Å
   O: 3 Mn at 1.86–2.18 Å, 0 to 1 Li at 1.89–2.00 Å

* * *

Crystal structures of Li9Mn7Cr12O48 (±50 kJ/mol)

a) P1, 888.2 Å³ per formula unit, relative energy 5.6 kJ/mol; a = 5.069 Å, b = 10.151 Å, c = 17.262 Å, α = 90.0 °, β = 89.7 °, γ = 89.9 °
   Li: 6 O at 2.02–2.29 Å
   Mn: 6 O at 1.92–2.18 Å
   Cr: 4 O at 1.61–1.73 Å
   O: 1 Cr at 1.61–1.73 Å, 0 to 2 Mn at 1.92–2.18 Å, 0 to 2 Li at 2.02–2.29 Å

b) P1, 894.9 Å³ per formula unit, relative energy 0.0 kJ/mol; a = 5.122 Å, b = 10.185 Å, c = 17.176 Å, α = 90.3 °, β = 90.3 °, γ = 92.7 °
   Li: 5 to 6 O at 1.97–2.43 Å
   Mn: 6 O at 1.90–2.22 Å
   Cr: 4 O at 1.59–1.74 Å
   O: 1 Cr at 1.59–1.74 Å, 0 to 2 Li at 1.97–2.43 Å, 0 to 2 Mn at 1.90–2.22 Å

-----

# Relaxed crystal structure (calculated, from a machine-learned potential, ±0.7 kcal/mol per atom)

### Ca3Mn3As4O16
Space group P2_1/c (No. 14), 52 atoms in the conventional cell
Cell: a = 9.061 Å, b = 5.137 Å, c = 17.330 Å, β = 117.16 °
Ca ×4 at 0.1879 0.5418 0.2303
Ca ×2 at 0.5000 0.5000 0.5000
Mn ×4 at 0.3054 0.4771 0.6224
Mn ×2 at 0.0000 0.0000 0.5000
As ×4 at 0.4633 0.0166 0.3453
As ×4 at 0.0619 0.4898 0.3994
O ×4 at 0.6812 0.4491 0.2567
O ×4 at 0.7587 0.9484 0.0110
O ×4 at 0.0633 0.3804 0.3099
O ×4 at 0.3471 0.4291 0.1442
O ×4 at 0.9908 0.7037 0.8924
O ×4 at 0.4103 0.6447 0.9111
O ×4 at 0.9195 0.3044 0.4137
O ×4 at 0.5349 0.6544 0.6418
Volume 358.9 Å³ per formula unit, formation energy -1349 kcal/mol

The feeling which I have experienced of being within my teacher’s and my teacher’s teacher’s self and connecting in this outward circle of awareness to the One Formless One seems to me to be an experience of this - beginning to identify with a new or deeper level of awareness, and over time the whole construct of one’s experience transforms to include both the prior level which is understood and transcended, and to expand into a new view of Consciousness.

How can this gift of Shakti be taken away? What was your experience? IS it so that Shakti is a living consciousness, the Self, which is the source of all of creation but not confined to Her? Yes, "Thou art ever one, and ever whole, from Thee this perfect world was born. Yet if all this world should disappear from view, still You would always be the same."
How does this differ from the Healing practices – can they be integrated? Can one work in the field of Shakti awareness with the intention of releasing the constrictions and moving toward wholeness? Namaste. Chandra

What follows is a table of results that someone left in the page.
/*
## Crystal structure (computed, ±0.03 eV per atom)

K4Fe2O5
Space group P2_1/c (No. 14), 22 atoms in the conventional cell
Cell: a = 6.358 Å, b = 5.905 Å, c = 9.940 Å, β = 103.92 °
K ×4 at 0.2688 0.3788 0.5164
K ×4 at 0.0932 0.5926 0.8361
Fe ×4 at 0.4064 0.6138 0.1547
O ×4 at 0.6025 0.6462 0.7308
O ×4 at 0.1366 0.7650 0.5969
O ×2 at 0.5000 0.0000 0.5000
Volume 181.1 Å³ per formula unit, formation energy -18.95 eV per formula unit

* * *

Crystal structures (computed, ±0.05 eV per atom)

### Na6CuO4
Space group Cc (No. 9), 44 atoms in the conventional cell
Cell: a = 7.427 Å, b = 13.211 Å, c = 5.784 Å, β = 92.70 °
Na ×4 at 0.7149 0.5725 0.4613; neighbours 4 O at 2.32–2.66 Å
Na ×4 at 0.2007 0.7299 0.1255; neighbours 6 O at 2.28–2.99 Å
Na ×4 at 0.5076 0.9610 0.6435; neighbours 5 O at 2.34–2.73 Å
Na ×4 at 0.5012 0.6408 0.9597; neighbours 4 O at 2.32–2.44 Å
Na ×4 at 0.8042 0.7322 0.1190; neighbours 6 O at 2.35–2.84 Å
Na ×4 at 0.2894 0.5732 0.4660; neighbours 4 O at 2.27–2.46 Å
Cu ×4 at 0.0031 0.6644 0.7355; neighbours 4 O at 1.93–2.03 Å
O ×4 at 0.2139 0.5855 0.8457; neighbours 1 Cu at 1.96 Å, 7 Na at 2.27–2.84 Å
O ×4 at 0.0160 0.6764 0.4044; neighbours 1 Cu at 1.93 Å, 8 Na at 2.28–2.99 Å
O ×4 at 0.4931 0.6897 0.3456; neighbours 1 Cu at 2.03 Å, 7 Na at 2.29–2.77 Å
O ×4 at 0.2892 0.9077 0.3648; neighbours 1 Cu at 2.03 Å, 7 Na at 2.32–2.79 Å
Volume 141.7 Å³ per formula unit, formation energy -14.45 eV per formula unit

---

### Cs2KTlI6
Space group Fm-3m (No. 225), 40 atoms in the conventional cell
Cell: a = 12.341 Å
Cs ×8 at 0.7500 0.7500 0.7500; neighbours 12 I at 4.37 Å
K ×4 at 0.5000 0.0000 0.0000; neighbours 6 I at 3.25 Å
Tl ×4 at 0.5000 0.5000 0.0000; neighbours 6 I at 2.92 Å
I ×24 at 0.2367 0.0000 0.0000; neighbours 1 Tl at 2.92 Å, 1 K at 3.25 Å, 4 Cs at 4.37 Å
Volume 469.9 Å³ per formula unit, formation energy -11.24 eV per formula unit

---

### LaVN3
Space group P1 (No. 1), 10 atoms in the conventional cell
Cell: a = 3.619 Å, b = 5.929 Å, c = 6.167 Å, α = 105.02 °, β = 95.66 °, γ = 91.29 °
La ×1 at 0.5501 0.7826 0.2829; neighbours 11 N at 2.50–3.37 Å
La ×1 at 0.6132 0.3369 0.7340; neighbours 9 N at 2.48–3.41 Å
V ×1 at 0.1416 0.8201 0.7555; neighbours 5 N at 1.72–2.01 Å
V ×1 at 0.0844 0.2822 0.2454; neighbours 5 N at 1.72–2.09 Å
N ×1 at 0.9705 0.9440 0.0556; neighbours 1 N at 1.43 Å, 2 V at 1.97–2.05 Å, 2 La at 2.50–2.74 Å
N ×1 at 0.6725 0.8275 0.8919; neighbours 1 N at 1.43 Å, 2 V at 1.96–2.01 Å, 3 La at 2.57–3.41 Å
N ×1 at 0.0912 0.4585 0.0633; neighbours 1 V at 1.72 Å, 4 La at 2.48–2.95 Å
N ×1 at 0.5536 0.2226 0.3101; neighbours 2 V at 1.77–2.04 Å, 3 La at 2.51–3.37 Å
N ×1 at 0.1048 0.5369 0.5521; neighbours 2 V at 1.81–2.09 Å, 4 La at 2.54–3.10 Å
N ×1 at 0.1032 0.0136 0.5908; neighbours 1 V at 1.72 Å, 4 La at 2.55–2.73 Å
Volume 63.5 Å³ per formula unit, formation energy -5.08 eV per formula unit

---

### Tb4Ni10Ga21
Space group C2/m (No. 12), 70 atoms in the conventional cell
Cell: a = 20.713 Å, b = 4.064 Å, c = 15.294 Å, β = 124.76 °
Tb ×4 at 0.3801 0.5000 0.6672; neighbours 11 Ga at 2.86–3.40 Å, 7 Ni at 2.99–3.65 Å, 2 Tb at 4.06 Å
Tb ×4 at 0.7293 0.5000 0.8239; neighbours 11 Ga at 2.86–3.41 Å, 7 Ni at 3.07–3.61 Å, 2 Tb at 4.06 Å
Ga ×4 at 0.4598 0.0000 0.6317; neighbours 3 Ni at 2.44–2.58 Å, 5 Ga at 2.58–2.99 Å, 2 Tb at 2.86 Å
Ga ×4 at 0.8000 0.0000 0.9969; neighbours 4 Ni at 2.48–2.61 Å, 5 Ga at 2.79–2.94 Å, 3 Tb at 2.98–3.13 Å
*/
-- end --

Shakti is both personal within each individual and cosmic, the infinite power of the universe taking on all forms of creation. One can loose the connection to the giver as a personal teacher or cosmic by denial, loss of faith, or lack of persistence in sadhana. In my experience with Shakti, the mind must be transformed into the universal form. It is not unlike grains of salt dissolving into the sea from which they were formed in the first place. As this primal energy is at the root of all, one’s mind must also enter into that level of responsibility and love. By developing a loving relationship to all creation based on questions like How can I serve you? Will you Show me your true Form? Let me lie in your arms. These questions and pleading for Grace all receive attention. It is persistence and faith that are required for the experiences to come of that connection to Grace. From our spiritual experiences comes more faith and confidence that we are all children of the Divine and thus can have no other destiny but to return to the loving embrace of the One that is One with all. The main suggestions are to cultivate a mind filled with questions that only She can Answer. Communicate to Her as being the one who lives within your psyche and the One who is your best beloved.

-- a data listing --
____________
# Crystal structures (calculated, machine-learned potential, ±0.05 eV per atom)

Sr7CrN6
Space group Pbcn (No. 60), 56 atoms in the conventional cell
Cell: a = 11.537 Å, b = 6.580 Å, c = 13.713 Å
Sr ×8 at 0.5381 0.2368 0.9768; neighbours 5 N at 2.55–3.06 Å
Sr ×8 at 0.7283 0.3519 0.6256; neighbours 5 N at 2.52–3.11 Å
Sr ×8 at 0.7952 0.1099 0.8755; neighbours 5 N at 2.51–2.92 Å
Sr ×4 at 0.5000 0.9387 0.7500; neighbours 4 N at 2.61–2.73 Å
Cr ×4 at 0.5000 0.4299 0.7500; neighbours 4 N at 1.87–1.89 Å
N ×8 at 0.6239 0.2610 0.7895; neighbours 1 Cr at 1.89 Å, 5 Sr at 2.51–2.76 Å
N ×8 at 0.6656 0.0932 0.5007; neighbours 6 Sr at 2.52–2.64 Å
N ×8 at 0.9531 0.0946 0.6463; neighbours 1 Cr at 1.87 Å, 6 Sr at 2.58–3.11 Å
Volume 260.3 Å³ per formula unit, formation energy -9.71 eV per formula unit

Sc7CBr12
Space group R3 (No. 146), 60 atoms in the conventional cell
Cell: a = 13.546 Å, c = 9.136 Å
Sc ×3 at 0.0000 0.0000 0.4751; neighbours 6 Br at 2.63–2.75 Å
Sc ×9 at 0.1129 0.9557 0.8654; neighbours 1 C at 2.26 Å, 5 Br at 2.65–2.97 Å
Sc ×9 at 0.1514 0.1090 0.1493; neighbours 1 C at 2.29 Å, 5 Br at 2.70–3.00 Å
C ×3 at 0.0000 0.0000 0.9981; neighbours 6 Sc at 2.26–2.29 Å
Br ×9 at 0.7441 0.1010 0.3337; neighbours 3 Sc at 2.65–3.00 Å
Br ×9 at 0.1757 0.1254 0.6669; neighbours 3 Sc at 2.71–2.75 Å
Br ×9 at 0.6438 0.7487 0.6728; neighbours 3 Sc at 2.68–2.97 Å
Br ×9 at 0.1361 0.9458 0.3356; neighbours 3 Sc at 2.63–2.72 Å
Volume 483.9 Å³ per formula unit, formation energy -34.76 eV per formula unit

Li4V3O8
Space group P1 (No. 1), 30 atoms in the conventional cell
Cell: a = 5.712 Å, b = 6.023 Å, c = 8.354 Å, α = 86.25 °, β = 89.57 °, γ = 89.10 °
Li ×1 at 0.0002 0.9878 0.0079; neighbours 6 O at 2.08–2.23 Å
Li ×1 at 0.5196 0.5063 0.5060; neighbours 6 O at 2.07–2.26 Å
Li ×1 at 0.5072 0.5002 0.9993; neighbours 6 O at 1.98–2.07 Å
Li ×1 at 0.9932 0.9944 0.5023; neighbours 6 O at 1.96–2.09 Å
Li ×1 at 0.4744 0.7854 0.1446; neighbours 4 O at 1.84–2.17 Å
Li ×1 at 0.9716 0.2874 0.6436; neighbours 4 O at 1.83–2.06 Å
Li ×1 at 0.5179 0.2220 0.8466; neighbours 4 O at 1.84–2.10 Å
Li ×1 at 0.0007 0.7161 0.3534; neighbours 4 O at 1.86–2.10 Å
V ×1 at 0.5172 0.9817 0.4996; neighbours 6 O at 1.82–2.23 Å, 1 V at 2.84 Å
V ×1 at 0.7449 0.2493 0.2400; neighbours 6 O at 1.87–2.06 Å, 1 V at 2.86 Å
V ×1 at 0.2445 0.7612 0.7547; neighbours 6 O at 1.81–2.07 Å, 3 V at 2.85 Å
V ×1 at 0.0308 0.4695 0.9947; neighbours 6 O at 1.71–2.22 Å, 1 V at 2.86 Å
V ×1 at 0.7456 0.7445 0.7667; neighbours 6 O at 1.74–2.05 Å, 2 V at 2.85 Å
V ×1 at 0.2470 0.2551 0.2792; neighbours 6 O at 1.70–2.25 Å, 2 V at 2.84–2.86 Å
O ×1 at 0.0039 0.5281 0.7640; neighbours 1 Li at 1.83 Å, 3 V at 1.94–1.98 Å
O ×1 at 0.4962 0.0309 0.2625; neighbours 1 Li at 1.84 Å, 3 V at 1.95–1.99 Å
O ×1 at 0.9982 0.4724 0.2277; neighbours 1 Li at 1.86 Å, 3 V at 1.95–1.99 Å
O ×1 at 0.5026 0.9704 0.7343; neighbours 1 Li at 1.84 Å, 3 V at 1.94–1.96 Å
O ×1 at 0.4930 0.5389 0.7526; neighbours 2 V at 1.93 Å, 3 Li at 2.02–2.09 Å
O ×1 at 0.9912 0.0413 0.2570; neighbours 2 V at 1.87–1.98 Å, 3 Li at 2.05–2.13 Å
O ×1 at 0.7618 0.2737 0.0104; neighbours 2 V at 1.92–1.95 Å, 3 Li at 1.98–2.18 Å
O ×1 at 0.2719 0.7913 0.5076; neighbours 2 V at 1.82–2.07 Å, 3 Li at 1.99–2.21 Å
O ×1 at 0.2435 0.2672 0.0100; neighbours 2 V at 1.71–2.25 Å, 3 Li at 2.07–2.20 Å
O ×1 at 0.7517 0.7655 0.5217; neighbours 2 V at 1.86–2.04 Å, 3 Li at 1.96–2.07 Å
O ×1 at 0.5053 0.4648 0.2425; neighbours 2 V at 1.87–1.97 Å, 3 Li at 2.03–2.23 Å
____________

To embody the Shakti One is given spiritual names so that you will identify yourself with the Shakti. That is the reason for being called Chandra. By holding yourself as being the light of the Goddess of the Moon, you will manifest the qualities that She embodies and you will then embody Her.